[Input]
/*
Distorted molecules, calculated positions (Å), relaxed positions (Å), forces (eV/Å, ±0.009) and work on the way back, half of force times distance (eV). Atoms in the order of the SMILES, hydrogens last

CS(=O)(=O)[C@H]1COC(=O)[C@H]1CCO

atom,x (Å),y (Å),z (Å),x0 (Å),y0 (Å),z0 (Å),Fx (eV/Å),Fy (eV/Å),Fz (eV/Å),work (eV)
C1,0.996,-1.873,1.170,0.990,-1.879,1.176,-1.211,1.906,0.229,-0.001
S2,2.029,-0.757,0.235,2.033,-0.795,0.250,0.922,-1.548,0.748,0.037
O3,2.424,0.306,1.120,2.451,0.278,1.100,0.065,-0.216,-0.560,0.010
O4,3.018,-1.599,-0.434,3.010,-1.599,-0.426,-0.901,1.148,0.536,0.006
C5,0.991,-0.094,-1.025,0.995,-0.096,-1.040,-0.058,0.630,-1.655,0.012
C6,0.465,-1.165,-2.016,0.476,-1.174,-1.985,0.904,-0.896,2.973,0.055
O7,-0.808,-1.509,-1.457,-0.812,-1.546,-1.462,-0.480,-0.328,-0.260,0.008
C8,-1.307,-0.538,-0.629,-1.293,-0.576,-0.655,0.815,-1.809,-1.170,0.055
O9,-2.344,-0.706,-0.089,-2.359,-0.684,-0.113,-1.264,0.144,0.748,0.002
C10,-0.345,0.553,-0.602,-0.307,0.580,-0.596,1.890,1.960,-0.006,0.062
C11,-0.292,1.451,0.601,-0.307,1.449,0.659,-0.174,-0.380,2.962,0.088
C12,-1.585,2.242,0.851,-1.581,2.264,0.867,1.064,0.134,1.104,0.012
O13,-2.609,1.577,1.509,-2.606,1.565,1.535,-0.435,-0.312,0.604,0.009
H14,0.614,-2.620,0.515,0.610,-2.662,0.526,-0.330,-0.578,-0.403,0.011
H15,0.168,-1.290,1.681,0.182,-1.320,1.640,0.946,-0.719,-0.719,0.032
H16,1.625,-2.284,1.916,1.639,-2.302,1.941,0.688,-0.427,0.627,0.016
H17,1.693,0.617,-1.534,1.687,0.588,-1.532,-0.667,-0.455,0.460,0.009
H18,0.354,-0.773,-2.970,0.342,-0.781,-2.992,-0.226,0.646,-1.797,0.019
H19,1.106,-2.067,-1.994,1.099,-2.062,-2.019,-0.452,0.503,-0.283,0.006
H20,-0.614,1.210,-1.439,-0.602,1.221,-1.437,-0.060,-0.131,-0.181,-0.001
H21,0.559,2.158,0.600,0.540,2.131,0.570,-0.377,-0.451,-0.518,0.017
H22,-0.115,0.849,1.571,-0.126,0.860,1.557,-0.236,0.776,-1.495,0.016
H23,-1.353,3.095,1.489,-1.344,3.118,1.500,0.162,-0.080,0.043,0.000
H24,-1.915,2.657,-0.050,-1.931,2.659,-0.095,-0.657,0.633,-1.746,0.045
H25,-2.821,0.757,1.060,-2.788,0.762,1.034,0.070,-0.153,-0.240,0.004

Sum of the work: 0.528 eV. Energy above the relaxed shape: 0.528 eV

C=CCCN(C)C=O

atom,x (Å),y (Å),z (Å),x0 (Å),y0 (Å),z0 (Å),Fx (eV/Å),Fy (eV/Å),Fz (eV/Å),work (eV)
C1,-1.471,0.443,1.960,-1.490,0.476,1.954,0.525,0.833,-0.467,0.010
C2,-1.529,0.643,0.628,-1.524,0.636,0.633,1.532,0.649,1.910,0.006
C3,-0.514,1.450,-0.178,-0.501,1.405,-0.143,1.600,-3.057,2.764,0.128
C4,0.179,0.542,-1.211,0.146,0.551,-1.235,-0.355,0.530,-3.089,0.045
N5,0.798,-0.719,-0.750,0.728,-0.673,-0.720,-2.968,3.253,-1.842,0.151
C6,1.853,-0.501,0.106,1.891,-0.580,0.126,4.225,-4.199,-0.718,0.239
C7,0.119,-1.856,-1.022,0.096,-1.855,-0.922,2.764,-1.502,4.136,0.174
O8,-0.948,-1.974,-1.507,-0.932,-2.005,-1.553,-2.146,-0.080,-1.912,0.028
H9,-0.693,0.905,2.580,-0.706,0.924,2.553,-0.261,-0.258,-0.233,0.002
H10,-2.257,-0.095,2.465,-2.244,-0.097,2.473,0.031,-0.164,0.050,0.001
H11,-2.339,0.159,0.198,-2.312,0.164,0.056,-1.264,-0.612,-1.516,0.089
H12,0.257,1.817,0.568,0.255,1.800,0.538,-0.890,-0.056,-0.868,0.014
H13,-1.014,2.235,-0.617,-0.965,2.264,-0.634,-0.718,1.833,-1.281,0.020
H14,-0.613,0.262,-2.007,-0.600,0.254,-1.968,1.312,0.302,1.278,0.032
H15,0.985,1.146,-1.785,0.926,1.123,-1.742,-1.128,-0.886,0.983,0.065
H16,1.687,-0.026,1.012,1.672,-0.043,1.050,-0.893,1.119,1.577,0.027
H17,2.736,-0.005,-0.421,2.700,-0.067,-0.394,-1.065,-0.596,0.651,0.046
H18,2.171,-1.612,0.381,2.227,-1.583,0.385,-0.003,2.213,-0.221,0.032
H19,0.623,-2.716,-0.426,0.630,-2.695,-0.455,-0.298,0.679,-1.200,0.023
*/

[To do]
Starting at the line with "O13,-2.609,1.577,1.509,-2.606,1.565,1.53", write out the rest of the lines further up.

[Result]
O13,-2.609,1.577,1.509,-2.606,1.565,1.535,-0.435,-0.312,0.604,0.009
H14,0.614,-2.620,0.515,0.610,-2.662,0.526,-0.330,-0.578,-0.403,0.011
H15,0.168,-1.290,1.681,0.182,-1.320,1.640,0.946,-0.719,-0.719,0.032
H16,1.625,-2.284,1.916,1.639,-2.302,1.941,0.688,-0.427,0.627,0.016
H17,1.693,0.617,-1.534,1.687,0.588,-1.532,-0.667,-0.455,0.460,0.009
H18,0.354,-0.773,-2.970,0.342,-0.781,-2.992,-0.226,0.646,-1.797,0.019
H19,1.106,-2.067,-1.994,1.099,-2.062,-2.019,-0.452,0.503,-0.283,0.006
H20,-0.614,1.210,-1.439,-0.602,1.221,-1.437,-0.060,-0.131,-0.181,-0.001
H21,0.559,2.158,0.600,0.540,2.131,0.570,-0.377,-0.451,-0.518,0.017
H22,-0.115,0.849,1.571,-0.126,0.860,1.557,-0.236,0.776,-1.495,0.016
H23,-1.353,3.095,1.489,-1.344,3.118,1.500,0.162,-0.080,0.043,0.000
H24,-1.915,2.657,-0.050,-1.931,2.659,-0.095,-0.657,0.633,-1.746,0.045
H25,-2.821,0.757,1.060,-2.788,0.762,1.034,0.070,-0.153,-0.240,0.004

Sum of the work: 0.528 eV. Energy above the relaxed shape: 0.528 eV

C=CCCN(C)C=O

atom,x (Å),y (Å),z (Å),x0 (Å),y0 (Å),z0 (Å),Fx (eV/Å),Fy (eV/Å),Fz (eV/Å),work (eV)
C1,-1.471,0.443,1.960,-1.490,0.476,1.954,0.525,0.833,-0.467,0.010
C2,-1.529,0.643,0.628,-1.524,0.636,0.633,1.532,0.649,1.910,0.006
C3,-0.514,1.450,-0.178,-0.501,1.405,-0.143,1.600,-3.057,2.764,0.128
C4,0.179,0.542,-1.211,0.146,0.551,-1.235,-0.355,0.530,-3.089,0.045
N5,0.798,-0.719,-0.750,0.728,-0.673,-0.720,-2.968,3.253,-1.842,0.151
C6,1.853,-0.501,0.106,1.891,-0.580,0.126,4.225,-4.199,-0.718,0.239
C7,0.119,-1.856,-1.022,0.096,-1.855,-0.922,2.764,-1.502,4.136,0.174
O8,-0.948,-1.974,-1.507,-0.932,-2.005,-1.553,-2.146,-0.080,-1.912,0.028
H9,-0.693,0.905,2.580,-0.706,0.924,2.553,-0.261,-0.258,-0.233,0.002
H10,-2.257,-0.095,2.465,-2.244,-0.097,2.473,0.031,-0.164,0.050,0.001
H11,-2.339,0.159,0.198,-2.312,0.164,0.056,-1.264,-0.612,-1.516,0.089
H12,0.257,1.817,0.568,0.255,1.800,0.538,-0.890,-0.056,-0.868,0.014
H13,-1.014,2.235,-0.617,-0.965,2.264,-0.634,-0.718,1.833,-1.281,0.020
H14,-0.613,0.262,-2.007,-0.600,0.254,-1.968,1.312,0.302,1.278,0.032
H15,0.985,1.146,-1.785,0.926,1.123,-1.742,-1.128,-0.886,0.983,0.065
H16,1.687,-0.026,1.012,1.672,-0.043,1.050,-0.893,1.119,1.577,0.027
H17,2.736,-0.005,-0.421,2.700,-0.067,-0.394,-1.065,-0.596,0.651,0.046
H18,2.171,-1.612,0.381,2.227,-1.583,0.385,-0.003,2.213,-0.221,0.032
H19,0.623,-2.716,-0.426,0.630,-2.695,-0.455,-0.298,0.679,-1.200,0.023


Jan 30, 2024

How Crazy Is The Right Wing In America?

     People are starting to ask what will happen to Social Security benefits if Texas secedes.


  1. Hmmm... shortfall eliminated in the trust funds.

  2. Easy: The average IQ of recipients will rise immediately and dramatically

    1. The average IQ of US citizens as a whole would jump at least 20 points, I reckon

    2. For TX, agreed. And the rest of the nation’s avg IQ will continue to plummet.

      Didn’t go quite the way you expected, did it?

  3. While not exactly parallel (I'm guessing a "mass renounciation of US citizenship" would flow from a secession),seeing how someone who individually renounces their citizenship might be illustrative. It does hinge on whether or not the US and the new country could come to a totalization agreement. But we're only talking cash benefits, not medical or others.

    Does anyone else smirk at the "I want what I want - free from the clutches of the US yet I want my check."

  4. More than one in seven Texas residents – over 4.4 million people – receives Social Security benefits. These payments inject more than $72.8 billion into the state's economy every year.Aug 3, 2023 AARP

    Almost 73 billion is a lot of reasons to stay.

  5. Doesn’t matter because it’s not going to happen.

    Plenty of idiots on both sides of the political spectrum…PLENTY!

  6. Texans may not pay into SSA if they secede but the money out in would still be theirs. If someone works here and moves to another country when they retire they still are eligible for SSA benefits. Medicare doesn't cover foreign hospitals so that would be an issue.

  7. @12:54 I dont think you understand the political and legal consequences of secession. In the very unlikely scenario of a successful secession, persons in these states would be blacklisted from receiving payments. Americans in Cuba and North Korea are not eligible for payments, regardless of how much they paid in. These people would no longer be US citizens and would not be protected by the Constitution.

    Ironically, former US citizens in seceded States would be become the foreign migrant invaders when their quality of life drops off a cliff. Secession would be like Brexit x100. They would be completely cut off from trade agreements and all domestic companies would be prohibited from operating in States that seceded. Its economic suicide, which is why it will never happen.

    1. Payments are not made to US citizens in North Korea and Cuba because we don't have diplomatic ties. People who travel there don't get paid but when they leave they are paid all of their retroactive benefits. I'd assume Texas and the rest of the US would have diplomatic ties. Those convicted of treason are a different matter.

  8. Just as crazy as the Left Wing....

    1. It's not even close. This isn't a "both sides" thing. Supporting trans rights =/= supporting secession and fascism.

  9. All of this is about "Social Security benfits." Am I safe in assuming the equation would be very different for SSI recipients, just like PR? I'm assuming that would be an immediate cut, not that I think any of this is happening.

  10. 9:33 all Congress has to do is make a new SSA rule that says all SSA money and entitlement is null and void for residents of the country of Texas. Take away what they paid, what they are do, everything because they would be enemies of the US. FAFO

  11. @9:33 Why would you assume the Federal government would maintain friendly diplomatic ties with seceded States? That would simply incentivize more States to secede. Seceding is not at all like England renouncing EU membership.(and they still paid a huge economic price). Do you remember what happened the last time States attempted to secede? Secession is treason. The federal government would give loyalist the opportunity to leave Texas, but anyone that remains in Texas would be renouncing their US citizenship. None of them would be eligible to receive SSI or DIB benefits. This is not an ambiguous political or constitutional question.

    1. Drew, you think Texas would be more of an enemy than China or Russia? Claimants can receive benefits in those countries. Vietnam as well.
      One doesn't have to be a US citizen to receive T2 benefits in a foreign land, even a country that is an enemy.

    2. You need to be a citizen or have lawful status in the US to collect benefits. A Texan traitor would be neither of these things and be lumped in with illegal immigrants, who have to pay FICA on their wages but receive nothing in return for them.

      The only folks in Russia and China receiving benefits from SSA are US citizens or lawful US residents living abroad.

    3. @910. One can receive benefits abroad if one is insured no matter what their citizenship or permanent residence status is. Re Texan traitor, if he or she was in Texas that person wouldn't be in the US so wouldn't need to be a citizen or permanent resident. They'd just have to make a visit here every 6 months.

  12. 10:56 Secession would have massive political and legislative consequences. Your operating on assumptions/rules/statutes that will not exist in current form in the post-secession world. The Constitution and Federal legislation supersedes SSA's administrative regulations. The US federal government will not keep an open border with a seceded State. Non-citizens from a treasonous seceded state will not be provided legal standing to claim SSA benefits, or any other federal entitlement/protection.

    Secession would almost certainly result in mass death, displacement, and economic devastation for persons in seceded states. It is not a standard legal process that you can hold a referendum on with an accommodating federal government. It would be the largest geopolitical event of the 21st century, and secessionist cosplayers are deluding themselves if they think SSA benefits, medicare, and free movement within the states would be preserved.

    1. Drew, there was an open border the last time any state seceded and there was a war going on.

  13. Actually the good news would be never having another layover in Dallas.

    Worth the price in that alone! Oh and making the Cowboys officially not Americas team!

    Smile, none of this stuff is actually important.
